Several recent coaching sessions prompted me to think even more about how the traditional communication pie chart has changed. Traditionally it states that 93% of is non-verbal, ie: 55% is body language and tone is 38%, whereas 7% are the words that we use.
How many times have you gotten into a huff or disagreement not because of what someone said, “It’s how you said it, you didn’t really mean 'I’m sorry'.”
Have you ever considered how that pie chart shifts based on the medium you are using? If you are face to face, then the traditional pie chart applies. But what happens when the medium is email? Or over the phone? Even over video with Skype or FaceTime? Are the words we use a bigger piece of the communication pie chart in the digital age? How do we get tone across in a digital medium? How can we establish trust and rapport with multiple people in one organization?
Next comes a table of results. The article continues afterwards.
# Crystal structures (computed, ±5 kJ/mol per atom)

### Sr2FeSO3
Space group P4/nmm (No. 129), 14 atoms in the conventional cell, origin choice 2
Cell: a = 3.959 Å, c = 13.416 Å
Sr ×2 at 0.2500 0.2500 0.1400; neighbours 4 O at 2.66 Å, 5 S at 2.86–3.15 Å
Sr ×2 at 0.2500 0.2500 0.3998; neighbours 9 O at 2.45–2.81 Å
Fe ×2 at 0.7500 0.7500 0.2766; neighbours 5 O at 1.89–1.98 Å, 1 S at 2.44 Å
S ×2 at 0.7500 0.7500 0.0946; neighbours 1 Fe at 2.44 Å, 5 Sr at 2.86–3.15 Å
O ×4 at 0.2500 0.7500 0.2721; neighbours 2 Fe at 1.98 Å, 4 Sr at 2.62–2.66 Å
O ×2 at 0.7500 0.7500 0.4173; neighbours 1 Fe at 1.89 Å, 5 Sr at 2.45–2.81 Å
Volume 105.2 Å³ per formula unit, formation energy -1526 kJ/mol

### Li5VP3O12
Space group P1 (No. 1), 42 atoms in the conventional cell
Cell: a = 8.282 Å, b = 8.350 Å, c = 8.753 Å, α = 115.01 °, β = 90.47 °, γ = 119.66 °
Li ×1 at 0.1100 0.9553 0.4176; neighbours 4 O at 1.82–2.06 Å
Li ×1 at 0.9446 0.3163 0.9342; neighbours 3 O at 1.90 Å
Li ×1 at 0.3490 0.9586 0.9196; neighbours 4 O at 1.87–2.10 Å
Li ×1 at 0.4415 0.9067 0.3072; neighbours 3 O at 1.91–1.97 Å
Li ×1 at 0.3120 0.6156 0.9326; neighbours 3 O at 1.82–1.86 Å
Li ×1 at 0.5592 0.1372 0.7468; neighbours 5 O at 1.92–2.37 Å
Li ×1 at 0.6849 0.3805 0.1245; neighbours 3 O at 1.89–1.95 Å
Li ×1 at 0.8466 0.4025 0.6443; neighbours 5 O at 1.95–2.42 Å
Li ×1 at 0.4727 0.5938 0.3940; neighbours 4 O at 1.87–2.07 Å
Li ×1 at 0.6121 0.5299 0.8800; neighbours 4 O at 1.90–2.04 Å
V ×1 at 0.1018 0.2138 0.3011; neighbours 6 O at 1.81–1.99 Å
V ×1 at 0.8990 0.7982 0.6981; neighbours 6 O at 1.79–2.04 Å
P ×1 at 0.0052 0.7259 0.0260; neighbours 4 O at 1.51–1.58 Å
P ×1 at 0.5107 0.3185 0.4841; neighbours 4 O at 1.50–1.58 Å
P ×1 at 0.2013 0.7104 0.5199; neighbours 4 O at 1.50–1.59 Å
P ×1 at 0.2809 0.2657 0.9862; neighbours 4 O at 1.51–1.55 Å
P ×1 at 0.7120 0.9778 0.9886; neighbours 4 O at 1.50–1.57 Å
P ×1 at 0.8145 0.0297 0.5256; neighbours 4 O at 1.51–1.56 Å
O ×1 at 0.1490 0.0234 0.8591; neighbours 1 P at 1.55 Å, 1 V at 1.92 Å, 1 Li at 2.10 Å
O ×1 at 0.0225 0.9136 0.1875; neighbours 1 P at 1.54 Å, 1 Li at 1.96 Å, 1 V at 1.99 Å
O ×1 at 0.1999 0.7674 0.9983; neighbours 1 P at 1.52 Å, 2 Li at 1.83–1.88 Å
O ×1 at 0.4831 0.3363 0.9645; neighbours 1 P at 1.52 Å, 3 Li at 1.90–2.27 Å
O ×1 at 0.2216 0.8107 0.4066; neighbours 1 P at 1.51 Å, 2 Li at 1.82–1.97 Å
O ×1 at 0.5622 0.3086 0.6450; neighbours 1 P at 1.51 Å, 3 Li at 1.96–2.08 Å
O ×1 at 0.2006 0.5079 0.4164; neighbours 1 P at 1.54 Å, 1 V at 1.90 Å, 1 Li at 2.04 Å
O ×1 at 0.6355 0.5532 0.5239; neighbours 1 P at 1.56 Å, 1 Li at 1.99 Å, 1 V at 2.04 Å
O ×1 at 0.5346 0.1754 0.3248; neighbours 1 P at 1.50 Å, 1 Li at 1.91 Å
O ×1 at 0.3610 0.8527 0.6875; neighbours 1 P at 1.50 Å, 2 Li at 1.87–1.92 Å
O ×1 at 0.9387 0.1741 0.4500; neighbours 1 P at 1.55 Å, 1 V at 1.89 Å, 1 Li at 2.42 Å
O ×1 at 0.9269 0.9362 0.5566; neighbours 1 P at 1.56 Å, 1 Li at 1.94 Å, 1 V at 1.97 Å
O ×1 at 0.2959 0.2983 0.1750; neighbours 1 P at 1.55 Å, 1 V at 1.97 Å, 1 Li at 2.07 Å
O ×1 at 0.8796 0.6775 0.8572; neighbours 1 P at 1.58 Å, 2 Li at 1.99–2.14 Å, 1 V at 2.00 Å
O ×1 at 0.8924 0.5308 0.0461; neighbours 1 P at 1.51 Å, 2 Li at 1.90 Å
O ×1 at 0.1998 0.3791 0.9545; neighbours 1 P at 1.51 Å, 2 Li at 1.82–1.90 Å
O ×1 at 0.5806 0.7784 0.9952; neighbours 1 P at 1.50 Å, 2 Li at 1.86–2.04 Å
O ×1 at 0.6333 0.1059 0.9906; neighbours 1 P at 1.50 Å, 3 Li at 1.89–2.37 Å
O ×1 at 0.2952 0.2578 0.4584; neighbours 1 P at 1.58 Å, 1 V at 1.88 Å, 1 Li at 2.06 Å
For the sake of length, let’s start with email and social media as examples. Video and FaceTime technologies are starting to take place more in business communications, but the majority is still through email and social media. So if body language is totally lost in written communications, what if we were to divide body language evenly between tone and words? Then 34.5% of the communication will depend on the words, (what you say) whereas tone (how you say it) makes up 65.5% of the communication.
What to say
What you say will always depend on who you are saying it to. What is important to the people you talk to has everything to do with who they are in their role, what they are held accountable for, and what is expected of them.
As Chris Skinner writes in his post,
“The ‘trusted advisor’ is a status achieved by few, but aspired to by many, and is all about the ability to earn the client's trust and thereby win the ability to influence them...In order to get that sort of relationship ... really get under the skin of and in the head of the client. They must see the world through the client’s eyes and understand their needs as well as the client understands them. They must advise them with the right things, not the things that are purely in [their] interests... They must look at the long-term relationship, not the short-term sale.”
Different people care about different things, and even when talking about the same thing, in the same organization, they will likely phrase it differently. If you are working with enterprises in a complex buying process, you see this all the time, as the graph below illustrates.
Image credit: Chris Skinner’s blog
Let’s say you have a data security solution. Everyone is concerned about hackers and the leaking of private information appearing on the front page of the papers. But when you are engaging, the end users and staff are concerned about the number of vendors they have to manage and how the integrations work. Their director is concerned with the reliability, uptime, and safety of the solution. Management wants to know who else they know has used this solution. Executives want to know if it is best of breed. CEOs want to know how this conveys a competitive advantage to their customers and shows how seriously they take the trust that has been placed in them.
The job of the salesperson isn’t to memorize their value prop, it is to be able to convey that value prop to each of the people they are talking to, in words that they understand. Talking to a end user about time to value isn’t going to resonate. Telling a CEO about how it integrates with other solutions isn’t what they care about.
How to say it.
You might think that it’s impossible to have tone implied in the digital age. We see this when we are helping entrepreneurial salespeople interact on LinkedIn, blogs, through email, on the phone, even in face to face meetings. How do the nuisances change? Let’s take email and social media as examples.
With the majority of business communications still being through email, it’s important to get good at this. This is why when we work with clients, we have them send us their email communications. Combining email communication best practices, like the ones below, with their own personal entrepreneurial sales evaluation gives them perspective on the words and tone of their email communications.
Email communication can convey tone based on the words used such as see, hear, do. “I hear what you are saying.” in an email would appeal to people who are dominantly auditory (like me), where as “I see what you are saying.” would appeal to those who are visual (like most of you). If you are familiar with the basics of learning styles, you can understand the clues that tell you what words are best to use and how you need to deliver them.
Crystal structures (calculated, from a machine-learned potential, ±0.03 eV/atom)

LiCo2O4
Space group Pmmn (No. 59), 28 atoms in the conventional cell
Cell: a = 5.548 Å, b = 9.909 Å, c = 4.802 Å
Li ×2; neighbours 6 O at 2.11–2.21 Å
Li ×2; neighbours 6 O at 2.07–2.23 Å
Co ×4; neighbours 6 O at 1.87–1.90 Å
Co ×4; neighbours 6 O at 1.86–1.88 Å
O ×8; neighbours 3 Co at 1.88–1.90 Å, 2 Li at 2.21–2.23 Å
O ×4; neighbours 3 Co at 1.86–1.88 Å, 1 Li at 2.07 Å
O ×4; neighbours 3 Co at 1.87 Å, 1 Li at 2.11 Å
Volume 66.0 Å³ per formula unit, formation energy -1.420 eV/atom

Li4CoO4
Space group Pm (No. 6), 18 atoms in the conventional cell
Cell: a = 4.778 Å, b = 6.288 Å, c = 6.341 Å, β = 91.13 °
Li ×2; neighbours 4 O at 1.84–2.31 Å
Li ×2; neighbours 4 O at 1.88–2.20 Å
Li ×1; neighbours 4 O at 1.89–1.98 Å
Li ×1; neighbours 4 O at 1.86–2.39 Å
Li ×2; neighbours 4 O at 1.90–2.03 Å
Co ×1; neighbours 4 O at 1.76–1.86 Å
Co ×1; neighbours 4 O at 1.73–1.85 Å
O ×1; neighbours 1 Co at 1.73 Å, 2 Li at 1.90 Å
O ×2; neighbours 1 Co at 1.76 Å, 3 Li at 1.84–1.92 Å
O ×1; neighbours 1 Co at 1.83 Å, 4 Li at 1.88–1.94 Å
O ×1; neighbours 1 Co at 1.86 Å, 6 Li at 1.98–2.39 Å
O ×2; neighbours 1 Co at 1.85 Å, 5 Li at 1.95–2.31 Å
O ×1; neighbours 1 Co at 1.79 Å, 4 Li at 1.86–2.03 Å
Volume 95.2 Å³ per formula unit, formation energy -1.680 eV/atom

Li4Co3O7
Space group C2/m (No. 12), 56 atoms in the conventional cell
Cell: a = 27.961 Å, b = 2.801 Å, c = 5.680 Å, β = 96.61 °
Li ×2; neighbours 6 O at 1.99–2.07 Å
Li ×4; neighbours 6 O at 1.96–2.09 Å
Li ×4; neighbours 6 O at 2.07 Å
Li ×4; neighbours 6 O at 2.03–2.19 Å
Li ×2; neighbours 6 O at 2.01 Å
Co ×4; neighbours 6 O at 1.77–1.95 Å
Co ×4; neighbours 6 O at 1.91 Å
Co ×4; neighbours 6 O at 1.90–1.92 Å
O ×4; neighbours 3 Co at 1.90–1.92 Å, 3 Li at 2.07–2.14 Å
O ×4; neighbours 2 Co at 1.88 Å, 4 Li at 1.96–2.06 Å
O ×4; neighbours 3 Co at 1.91 Å, 3 Li at 2.07 Å
O ×4; neighbours 1 Co at 1.77 Å, 5 Li at 1.99–2.03 Å
O ×4; neighbours 3 Co at 1.91–1.95 Å, 3 Li at 2.07–2.09 Å
O ×4; neighbours 3 Co at 1.91 Å, 3 Li at 2.07 Å
O ×4; neighbours 3 Co at 1.91 Å, 3 Li at 2.08–2.19 Å
Volume 110.5 Å³ per formula unit, formation energy -1.729 eV/atom

Li2CoO3
Space group P-1 (No. 2), 12 atoms in the conventional cell
Cell: a = 2.796 Å, b = 4.924 Å, c = 7.425 Å, α = 107.86 °, β = 100.65 °, γ = 90.05 °
Li ×2; neighbours 6 O at 1.96–2.16 Å
Li ×1; neighbours 6 O at 2.12–2.15 Å
Li ×1; neighbours 6 O at 2.01–2.03 Å
Co ×2; neighbours 6 O at 1.77–1.95 Å
O ×2; neighbours 3 Co at 1.91–1.95 Å, 3 Li at 2.06–2.16 Å
O ×2; neighbours 2 Co at 1.86–1.89 Å, 4 Li at 1.98–2.12 Å
O ×2; neighbours 1 Co at 1.77 Å, 5 Li at 1.96–2.15 Å
Volume 47.7 Å³ per formula unit, formation energy -1.678 eV/atom

Li9Co7O16
Space group Cm (No. 8), 64 atoms in the conventional cell
Cell: a = 9.829 Å, b = 11.194 Å, c = 4.847 Å, β = 109.12 °
Li ×2; neighbours 6 O at 1.98–2.14 Å
Li ×2; neighbours 6 O at 1.96–2.13 Å
Li ×4; neighbours 6 O at 2.06–2.12 Å
Li ×4; neighbours 6 O at 2.03–2.13 Å
Li ×4; neighbours 6 O at 1.97–2.09 Å
Li ×2; neighbours 6 O at 2.00–2.05 Å
Co ×4; neighbours 6 O at 1.85–1.93 Å
Co ×4; neighbours 6 O at 1.90 Å
Co ×2; neighbours 6 O at 1.90 Å
Co ×4; neighbours 6 O at 1.87–1.92 Å
O ×2; neighbours 2 Co at 1.85 Å, 4 Li at 1.98–2.08 Å
O ×2; neighbours 3 Co at 1.91 Å, 3 Li at 2.08 Å
O ×4; neighbours 2 Co at 1.88–1.90 Å, 4 Li at 1.97–2.06 Å
O ×4; neighbours 3 Co at 1.90–1.92 Å, 3 Li at 2.08–2.13 Å
O ×4; neighbours 3 Co at 1.90–1.93 Å, 3 Li at 2.06–2.13 Å
The piece goes on here.
Delivery style in an email also conveys tone. For example, lots of exclamation points and caps with short sentences is someone conveying a pitch and volume like they are yelling.
The length, detail, frequency and recency in your email communication sets a pace. The easiest way to figure out what yours should be is to take your cues from the person you are emailing with. If they send short emails, keep your responses short. Likewise if they send longer detailed emails, respond in kind. Also consider that the device has a role in that. To most, it’s acceptable and usually preferable if emails are short when sent and received from a smart phone.
Consider also the stage in the relationship in the tone of your communication. People who you are just getting to know shouldn’t be getting long detailed emails from you. TMI. Nor should you send emoticons, abbreviations like LOL, or “hey ya” unless you have a closer relationship with that person.
Social media
Social media may also be written, but it is a different medium from email because of the expectations of those who engage there. Social media is less formal, with shorter messages and more real time than email.
How has your communications changed? How are you determining what words that to use? How are others interpreting your tone? As the days of face to face sales is declining, the salespeople today are embracing the new channels of communication and hustling to create the conversations that are driving business growth. But the most successful are examining their own internal thought processes so that they can adapt to their buyer.